Q&A: Josephine Wee

Josephine Wee combines fungal mycelium and animal muscle cells to produce cell-cultured meat.

illustration of a geneticist in a lab coat with microscope, cows, mushrooms, and burger meat, by Nadia Radic


Q: What is fungal mycelium, and why is it a good base for cell-cultured meat?

WEE:  Mycelium is essentially the roots of fungi, or fungal highways that absorb nutrients and help them grow. It’s a good platform for cell-cultured meat because it looks like meat fibers and it’s a strong anchor for muscle cells. It’s low-cost—you can grow it in 24 hours.


Q: So you add animal muscle cells to the mycelium?

WEE:  Yes. If you’re making cell-cultured chicken, you would in principle take a biopsy from a chicken muscle. If it’s beef, you would take it from beef cattle. You then grow the cells in a bioreactor, which is like a fermenter. The fungal mycelium provides the fibrous texture that resembles meat; the muscle cells provide the taste of chicken or beef.


Q: Obviously, lab-grown meat is different from current meat substitutes out in the market.

WEE: Most meat substitutes are plant-based—made from soy, rice, pea protein—and often they don’t really taste like meat. One of the pluses of the cell-cultured meat is that it would taste like meat. That does bring up socio-religious questions for many consumers: You’re not slaughtering animals, but you are using their muscle cells, so does it make the meat halal or kosher?


Q: Cell-cultured meat is said to be a  sustainable alternative to traditional livestock agriculture. How so?

WEE: Cell-cultured meat should not be viewed as a replacement of conventional livestock. When we can make meat like this, we’d be ready with high-quality sources of protein in the event of a disaster that could wipe out our lands or our animals. Also, data shows that if you reduce meat consumption even by a little bit, you can make a change in greenhouse gases.


Q: Does cell-cultured meat have other advantages?

WEE: When you’re making meat in a bioreactor, you can tailor the nutrition to suit the needs of a population. For example, if there’s a vitamin deficiency, or a micronutrient that’s missing in our diet, you could put that in. You could decrease cholesterol in meat and have “better for you” meat with the protein. There’s also discussion on antimicrobial resistance. For example, if there’s an avian flu that impacts livestock birds, we could still produce cell-cultured chicken.


Q: Is cell-cultured meat commercially available?

WEE: Not widely yet. The United States Department of Agriculture recently announced the green light for two companies that are producing cell-cultured meat: UPSIDE Foods and GOOD Meat. 



Josephine Wee is an assistant professor of food science.

Task.
Give each line further on that contains "SCOC".

Data.
Enthalpies of homolysis of CC(C)c1nc(C(F)(F)F)c[nH]1 (computed, isolated molecules, 298.15 K, machine-learned potential, ±0.5 kcal/mol)

| bond | radicals formed | enthalpy of homolysis (kcal/mol) |
| --- | --- | --- |
| C-F | CC(C)c1nc([C](F)F)c[nH]1 + [F] | 127.3 |
| C-H | CC(C)c1nc(C(F)(F)F)[c][nH]1 + [H] | 121.7 |
| C-C | CC(C)c1n[c]c[nH]1 + F[C](F)F | 116.0 |
| C-C | C[CH]C + FC(F)(F)c1c[nH][c]n1 | 109.1 |
| C-H | [CH2]C(C)c1nc(C(F)(F)F)c[nH]1 + [H] | 101.6 |
| N-H | CC(C)C1=NC(C(F)(F)F)=C[N]1 + [H] | 97.4 |
| C-H | C[C](C)c1nc(C(F)(F)F)c[nH]1 + [H] | 85.8 |
| C-C | [CH3] + C[CH]c1nc(C(F)(F)F)c[nH]1 | 77.1 |


Calculated geometry (isolated molecules, Å, at the energy minimum):

50
C15H30OS3Si
Si -1.26 2.96 1.65
H -0.02 1.87 -0.22
C -2.33 4.49 1.78
H 1.22 -2.51 -2.52
H 0.30 -0.06 -1.95
C 1.32 -0.45 -1.89
C 1.49 -1.54 -2.95
H 4.94 -1.97 -3.13
H -0.98 0.09 1.08
H -3.24 -0.65 -0.13
C 0.21 3.09 2.80
C 0.63 -2.07 -0.04
C 1.52 -0.90 -0.44
H 2.93 -2.56 -4.15
H -0.88 -0.06 2.84
H -4.60 -0.95 0.98
H 3.24 -3.19 -1.42
C -3.63 -0.48 0.87
C 3.86 -2.30 -1.30
C -1.56 0.12 2.01
H -2.53 -2.57 -0.62
H -0.11 3.18 3.84
H 0.98 -3.01 -0.48
H 0.77 -1.38 -3.75
C -2.28 1.46 2.16
H -3.20 4.41 1.13
S 3.23 -1.27 0.04
H 0.81 3.97 2.56
H 4.30 -0.52 -2.39
H 0.65 -2.18 1.05
H -1.29 -3.76 -0.17
H 4.82 -2.64 -0.90
H 2.99 -0.82 -4.32
H -2.68 4.64 2.80
C -2.65 -0.94 1.94
H 0.85 2.22 2.72
H -3.16 -0.98 2.90
C -1.64 -2.73 -0.03
H -1.52 2.61 -0.79
H -1.77 5.38 1.48
C 4.06 -1.56 -2.62
H -0.10 3.61 -0.44
O -0.70 -1.80 -0.48
H 1.27 -0.06 0.21
S -3.79 1.33 1.13
H 1.99 0.39 -2.09
H -2.61 1.58 3.20
C 2.88 -1.63 -3.59
C -0.67 2.74 -0.11
S -2.04 -2.65 1.74
SMILES: C[Si](C)(C)[C@@H]1C[C@H](SCOC[C@@H]2CCCCCS2)CS1

39
C14H20BNO3
C 1.96 -0.72 1.57
H -1.45 0.29 -2.48
C 0.48 2.27 -1.21
H -0.41 1.27 -3.50
C -0.22 1.34 4.64
C 1.66 1.21 3.15
H 3.03 -0.72 1.79
H -3.89 -1.77 -1.25
C 0.02 -0.55 3.17
H 0.62 2.51 -0.16
H -0.19 2.92 -1.75
H -1.60 -0.30 4.55
H 2.56 1.54 -1.40
H -1.36 -3.26 -0.91
O 1.82 -0.04 0.32
C -2.01 -2.39 -0.85
H 0.05 -1.66 -2.79
H -0.77 1.87 5.41
O -0.21 -1.14 0.01
H 2.58 1.63 2.75
C -0.42 0.44 -2.79
H -0.35 -1.49 2.78
H 1.76 1.96 -2.99
O -0.79 -1.21 -4.56
B 0.67 -0.18 -0.41
C 1.65 1.69 -1.94
N -3.36 -2.62 -1.16
C -0.69 0.13 4.16
H 1.62 -1.75 1.48
H -0.78 -0.52 -5.21
H -2.10 -0.33 -0.33
H 1.32 2.83 4.50
C 1.20 -0.02 2.66
C -1.51 -1.23 -0.43
H 1.09 -0.69 -3.84
C 0.47 0.80 -1.61
C 0.95 1.89 4.13
H -3.47 -3.17 -2.00
C 0.06 -0.82 -3.49
SMILES: N/C=C/OB(OCc1ccccc1)C1(CCO)CC1

39
C14H20BNO3
O -0.45 -1.05 -2.30
C 1.84 -0.17 0.38
H 0.41 4.72 2.10
H -2.44 -1.98 -0.30
C 1.39 1.48 2.22
H -1.90 0.88 -1.52
H -2.02 2.38 -2.23
H 1.70 -3.05 0.49
C 1.14 2.21 -0.06
C 0.63 -3.24 0.58
C 0.70 3.74 1.76
H -1.95 -2.96 1.09
C -0.81 1.10 -3.22
H -0.99 0.95 0.95
H 2.93 -0.25 0.32
C 1.02 2.74 2.67
O 1.32 -0.43 -0.90
C -0.08 -3.76 -0.63
C -0.32 -2.34 -0.17
H 1.49 -0.91 1.11
H 1.62 0.70 2.93
H 0.67 -0.26 -3.89
C -0.12 -0.04 -3.19
C 1.45 1.21 0.85
N -1.89 1.40 -2.39
H 0.50 -3.91 -1.53
H 0.96 2.94 3.73
C -1.67 -2.10 0.48
O -1.46 0.26 0.47
B 0.21 -1.20 -1.11
H 0.32 -3.60 1.55
C -1.68 -0.86 1.34
H -2.63 -0.74 1.86
H 0.52 4.25 -0.32
C 0.77 3.47 0.39
H -0.88 -4.47 -0.48
H 1.16 1.99 -1.12
H -0.57 1.83 -3.98
H -0.88 -0.91 2.09
SMILES: N/C=C\OB(OCc1ccccc1)C1(CCO)CC1

33
C11H20OS
H 0.91 -0.47 -3.91
C 0.26 -1.89 2.23
H 2.21 -0.74 3.66
H -2.32 1.50 -1.86
H -0.35 0.14 2.25
C -1.68 1.49 -2.74
H -0.74 -1.83 -2.55
H 2.18 1.61 4.59
H 0.73 2.29 2.31
C 0.19 0.35 -3.92
H 2.70 1.50 2.92
H 0.75 1.52 -1.47

Answer.
SMILES: C[Si](C)(C)[C@@H]1C[C@H](SCOC[C@@H]2CCCCCS2)CS1